Monday, April 27, 2009

-- simulation data --
____________
Reaction thermochemistry (calculated, isolated molecules, 298.15 K, ±0.03 eV):

reaction: ΔH (eV), ΔG (eV)
CSC1CCNN1 ⇌ CSC1=NNCC1 + [H][H]: 0.460, 0.107
CSC1=NNC(Cl)C1 + Cl ⇌ CSC1=NNCC1 + ClCl: 1.478, 1.456
CS(=O)C1=NNCC1 + O ⇌ CSC1=NNCC1 + OO: 2.000, 1.949
ClCSC1=NNCC1 + Cl ⇌ CSC1=NNCC1 + ClCl: 1.102, 1.078
NC(SCCl)C(=O)OCS + Cl ⇌ CSC(N)C(=O)OCS + ClCl: 1.178, 1.155
CS(=O)C(N)C(=O)OCS + O ⇌ CSC(N)C(=O)OCS + OO: 2.303, 2.222
CSC(N)C(=O)OC(S)Cl + Cl ⇌ CSC(N)C(=O)OCS + ClCl: 1.113, 1.098
CSC(N)C(=O)O + OCS ⇌ CSC(N)C(=O)OCS + O: -0.096, -0.016
CO + O=P(O)(O)OCCl ⇌ COP(=O)(O)OCCl + O: -0.137, -0.108
COP(=O)(O)OCO + Cl ⇌ COP(=O)(O)OCCl + O: 0.140, 0.086
COP(=O)(O)OC(Cl)Cl + Cl ⇌ COP(=O)(O)OCCl + ClCl: 1.089, 1.046
O=P(O)(OCCl)OCCl + Cl ⇌ COP(=O)(O)OCCl + ClCl: 1.118, 1.085
CCCC(O)CC=NO + O ⇌ CCCC(O)CC=O + NO: 0.560, 0.504
CCCC(O)CC(=O)O + O ⇌ CCCC(O)CC=O + OO: 3.879, 3.829
CCCC(=O)CC=O + [H][H] ⇌ CCCC(O)CC=O: -0.734, -0.312
CCC=CCC=O + O ⇌ CCCC(O)CC=O: -0.538, -0.005
NC1CCCCC1=O + [H][H] ⇌ NC1CCCCC1O: -0.742, -0.323
NC1C(O)CCCC1Cl + Cl ⇌ NC1CCCCC1O + ClCl: 1.402, 1.376
NC1=CCCCC1 + O ⇌ NC1CCCCC1O: -0.371, 0.146
NC1C=CCCC1 + O ⇌ NC1CCCCC1O: -0.608, -0.092
O=C1C=CC(O)C(S)=C1 ⇌ O=C1C=CC(=O)C(S)=C1 + [H][H]: 0.509, 0.141
O=C1C=CC(O)(O)C(S)=C1 ⇌ O=C1C=CC(=O)C(S)=C1 + O: -0.015, -0.509
COC1(O)C=CC(=O)C(S)=C1 ⇌ O=C1C=CC(=O)C(S)=C1 + CO: 0.112, -0.415
O=C1C=C(S)C(=O)C(Br)C1 ⇌ O=C1C=CC(=O)C(S)=C1 + Br: 0.435, -0.027
CN=CC(N)CC(=O)OC + O ⇌ COC(=O)CC(N)C=O + CN: 0.219, 0.145
COC(=O)CC(N)C(O)O ⇌ COC(=O)CC(N)C=O + O: 0.479, -0.036
COC(=O)CC(N)C(O)C#N ⇌ COC(=O)CC(N)C=O + C#N: 0.670, 0.155
COC(=O)CC(N)C(O)OC ⇌ COC(=O)CC(N)C=O + CO: 0.582, 0.000
C#C + CC1CCC(C)NC1 ⇌ C#CC1CCC(C)NC1 + C: -0.297, -0.302
C#CC1CNC(C)C(Cl)C1 + Cl ⇌ C#CC1CCC(C)NC1 + ClCl: 1.356, 1.326
C#CC1CCC(C)(Cl)NC1 + Cl ⇌ C#CC1CCC(C)NC1 + ClCl: 1.451, 1.410
C=CC1CCC(C)NC1 ⇌ C#CC1CCC(C)NC1 + [H][H]: 1.680, 1.291
NCn1ccc(Cl)c1 + Cl ⇌ NCn1cccc1 + ClCl: 1.190, 1.174
NCn1cccc1[N+](=O)[O-] + O ⇌ NCn1cccc1 + O[N+](=O)[O-]: 1.330, 1.237
NC(Cl)n1cccc1 + Cl ⇌ NCn1cccc1 + ClCl: 1.307, 1.277
NCn1ccc([N+](=O)[O-])c1 + O ⇌ NCn1cccc1 + O[N+](=O)[O-]: 1.362, 1.304
COC(O)c1cc(F)co1 ⇌ O=Cc1cc(F)co1 + CO: 0.364, -0.170
ON=Cc1cc(F)co1 + O ⇌ O=Cc1cc(F)co1 + NO: 0.610, 0.540
O=C(O)c1cc(F)co1 + O ⇌ O=Cc1cc(F)co1 + OO: 3.716, 3.658
SC1(Cl)COOC1 + Cl ⇌ SC1COOC1 + ClCl: 1.188, 1.152
SC1COOC1Cl + Cl ⇌ SC1COOC1 + ClCl: 1.413, 1.383
NC1CC(CCCl)CO1 + Cl ⇌ CCC1COC(N)C1 + ClCl: 1.237, 1.195
CC + CC1COC(N)C1 ⇌ CCC1COC(N)C1 + C: -0.110, -0.077
CCC1CC(N)OC1Cl + Cl ⇌ CCC1COC(N)C1 + ClCl: 1.592, 1.536
____________
The article goes on here.

Morgans Blessing

Morgan, Aunt Devynn's Favorite Niece

Gigi aka Great Grandma MacLennan (she has asked to be called that)
and Great Grandpa MacLennan

Grandma Snyder made Morgan this cute bracelet.

Morgan with her Daddy.


Morgan had really really cute booties on- which I will have to take a new picture of.

Pasted in at this point: numbers from a calculation
~~~
## Reaction enthalpies from bond strengths (computed, gas phase, 298.15 K, bond dissociation enthalpies in kJ/mol, from a machine-learned potential, ±3 kJ/mol)

CC(=O)CNc1cccc(C(N)=O)c1 + Cl → NCl + CC(=O)CNc1cccc(C=O)c1; broken N-C in CC(=O)CNc1cccc(C(N)=O)c1 410.6, Cl-H in Cl 431.1; formed N-Cl in NCl 256.4, C-H in CC(=O)CNc1cccc(C=O)c1 381.6; ΔH 841.7 - 638.0 = 203.7 kJ/mol

-----

**Conformers (calculated, gas phase, atoms numbered as in the SMILES, hydrogens last, ±0.1 kcal/mol)**

N#C[C@H]1N[C@H](NN)C[C@@H](NC(=O)[C@H]2CNCCSC2)[C@@H]1S(N)(=O)=O

conformer: shape | relative energy (kcal/mol)
1: N4-C5-N6-N7 72°; C5-N6-N7-H29 -81°; C8-C9-N10-C11 -164°; C9-N10-C11-O12 7°; N10-C11-C13-C14 112°; C2 on C3 axial; N6 on C5 equatorial; N10 on C9 axial; S21 on C20 axial | 0.00
2: N4-C5-N6-N7 -55°; C5-N6-N7-H29 97°; C8-C9-N10-C11 -85°; C9-N10-C11-O12 -6°; N10-C11-C13-C14 123°; C2 on C3 axial; N6 on C5 equatorial; N10 on C9 axial; S21 on C20 axial | 1.40
3: N4-C5-N6-N7 73°; C5-N6-N7-H29 -39°; C8-C9-N10-C11 -173°; C9-N10-C11-O12 6°; N10-C11-C13-C14 -137°; C2 on C3 axial; N6 on C5 equatorial; N10 on C9 axial; S21 on C20 axial; hydrogen bond N4-H···O24 2.23 Å | 1.54
4: N4-C5-N6-N7 74°; C5-N6-N7-H29 -89°; C8-C9-N10-C11 -78°; C9-N10-C11-O12 13°; N10-C11-C13-C14 87°; C2 on C3 equatorial; N6 on C5 axial; N10 on C9 equatorial; S21 on C20 equatorial; hydrogen bond N10-H···O23 2.04 Å | 2.83
5: N4-C5-N6-N7 73°; C5-N6-N7-H29 -152°; C8-C9-N10-C11 -80°; C9-N10-C11-O12 -5°; N10-C11-C13-C14 -57°; C2 on C3 axial; N6 on C5 equatorial; N10 on C9 axial; S21 on C20 axial; hydrogen bond N4-H···O24 2.29 Å | 4.25

N#C[C@H]1N[C@]2(O)NNC[C@H]2O1

1: N4-C5-O6-H14 64° | 0.00
2: N4-C5-O6-H14 -113° | 0.03
3: N4-C5-O6-H14 -175° | 1.43
4: N4-C5-O6-H14 -62° | 2.62
5: N4-C5-O6-H14 -158° | 4.73

N#C[C@H]1N[C@@]2(O)NNC[C@H]2O1

1: N4-C5-O6-H14 92° | 0.00
2: N4-C5-O6-H14 95° | 3.10
3: N4-C5-O6-H14 74° | 3.94
4: N4-C5-O6-H14 42° | 5.94
5: N4-C5-O6-H14 35° | 6.14

N#C[C@H]1N[C@H]2CC[C@H](CC(F)(F)F)[C@@]12NO

1: C7-C8-C9-C10 65°; C8-C9-C10-F11 172°; C8-C14-N15-O16 -179°; C14-N15-O16-H28 127° | 0.00
2: C7-C8-C9-C10 169°; C8-C9-C10-F11 -60°; C8-C14-N15-O16 -176°; C14-N15-O16-H28 127° | 0.27
3: C7-C8-C9-C10 135°; C8-C9-C10-F11 62°; C8-C14-N15-O16 84°; C14-N15-O16-H28 -110° | 0.31
4: C7-C8-C9-C10 63°; C8-C9-C10-F11 51°; C8-C14-N15-O16 -164°; C14-N15-O16-H28 -131° | 0.49
5: C7-C8-C9-C10 68°; C8-C9-C10-F11 -73°; C8-C14-N15-O16 77°; C14-N15-O16-H28 -132° | 0.51
~~~

Grandma Snyder

Great Grandpa Snyder -
His wife is who Morgan was named after.

Grandma and Grandpa MacLennan
it is funny to call them that

The MacLennan Side

On Sunday, Since my family was in town for Graduation, we decided it would be a perfect time to bless Morgan. It was a wonderful Blessing and we are glad that a lot of family could make it out. Thank you who came and supported us.

Sunday, April 26, 2009


Well even though most of you probably thought that I had graduated, it was fake, I 100 % completely graduated this week. I finished formal classes about a year and a half ago but I took some fun classes, and then had Morgan so I didn't formally graduate until thursday. It was fun and enjoyable and I am glad that I did it. My family came down including my Grandma and Grandpa. 

Saturday, April 18, 2009

Happy Easter

Morgan hiding in the big person towel.

Morgan just loves her baths so she is always so happy and talking after each one. I think they are the highlight of my day.

Morgan and I on Easter Sunday. She likes to have a concerned look on her face.

Grandma Snyder gave Morgan some bunny ears for Easter,
I am not sure if she appreciated wearing them.

I finally found the cord for the camera, so here are some pictures of our cute morgan after her baths and at Easter.

Friday, April 17, 2009

Graduation Trip

I am excited because after Graduation we are going on a trip to see some of our favorite people. Jenna and Tyler Swinton (shown above in front of the Washington D.C. Temple) and Kristy and Joel Williams (shown with cute little baby Thomas). We are leaving April 29th hat 9:50 am and getting to D.C. at 5:10, it will be interesting to see how Morgan does with that. Then we are leaving D.C. on Monday May 4th and going to Boston and will arrive at 8:32 am to be exact. Then we will head back to Provo on Thursday the 7th in the afternoon. Then when we get back to Provo we will either hang out for a day or just drive straight to Canada for a Summer for fun.

New Website

Today is a wonderful day because, I think I am officially finished working on the astro jump website, you should check out my hard work with the help of split five. I also created a blog for astro jump you can check it out at

Sunday, April 5, 2009

Where did Morgan go?

Since I can't find the camera cord here is a little video of our cute little babe. I am not sure if others enjoy watching these but I do, so hopefully you enjoy Morgan's Cuteness!

Wednesday, April 1, 2009

Morgans 2 months Check-Up

Well Morgan turned 2 months last Thursday. I was waiting to upload some pictures, but it is now 1 week later and I still can't find the cord, so I am going to do a written report. Morgan got her check up and she was a whole 10 pounds 2 oz. She was 23 inches long and had a head circumference of 39 inches. So she has grow from 7 pounds 2 oz at birth to 8pounds 5 oz at 2 weeks to 10 pounds 2 oz at her 2 month. She got her second round of shots and it was sad to hear her blood curdling scream, but I would much rather her get a shot then to have polio so she got all her shots, and her next round will be at 4 months. Unlike Morgans "large" cousin Thomas, Morgan is in the 50% percentile for all of her measurements with a few a bit higher than 50 but not in the 75% percentile. If you haven't noticed Morgan has a little "stork" bite on her forhead, it is really small and should go away by the time she is 2 or sooner. For 2 months old Morgan is a go getter, she loves to move around and she love to use her legs, we hold her balance but she loves to stand. She talks to use many times a day and we are loving watching her smile at us.

Next comes a table of results. The article continues afterwards.
'''
Bonds broken and formed (calculated, gas phase, 298.15 K, bond dissociation enthalpies in kJ/mol, machine-learned potential, ±3 kJ/mol):

C=CC(C=C)OC=Cc1cccs1 + chlorine (ClCl) → C=CC(C=C)OC=Cc1sccc1Cl + hydrogen chloride (Cl); broken C-H in C=CC(C=C)OC=Cc1cccs1 483, Cl-Cl in chlorine (ClCl) 242; formed C-Cl in C=CC(C=C)OC=Cc1sccc1Cl 408, H-Cl in hydrogen chloride (Cl) 431; ΔH 725 - 839 = -114 kJ/mol


# Computed deprotonation enthalpies (gas phase, 298.15 K, ±0.5 kcal/mol)

## CC(=S)OCCC(=O)O

| ion formed | atom | deprotonation enthalpy (kcal/mol) |
| --- | --- | --- |
| CC(=S)OCCC(=O)[O-] | O | 338.4 |

## CC(=S)OCCCO

| ion formed | atom | deprotonation enthalpy (kcal/mol) |
| --- | --- | --- |
| CC(=S)OCCC[O-] | O | 370.4 |
'''

**for your information: Morgan will be blessed on the April 26th in Provo at 11:00, we would love everyone that can make it to attend, but don't feel any pressure, we are sure we will see you sometime in the upcoming summer. This is also the weekend that I will finally be walking for graduation.